Tips for Presenting Your Site to Your Community

Modified on Fri, Mar 29 at 3:00 PM

# Relaxed crystal structures (calculated, ±3 kJ/mol per atom)

LiMg14SbO16
Space group P4mm (No. 99), 32 atoms in the conventional cell
Cell: a = 8.456 Å, c = 4.304 Å
Li ×1 at 0.5000 0.5000 0.9943; neighbours 6 O at 2.15–2.17 Å
Mg ×2 at 0.5000 0.0000 0.9981; neighbours 6 O at 2.04–2.16 Å
Mg ×4 at 0.5000 0.7422 0.4951; neighbours 6 O at 2.05–2.18 Å
Mg ×4 at 0.0000 0.7374 0.5038; neighbours 6 O at 2.01–2.25 Å
Mg ×4 at 0.7384 0.7384 0.9959; neighbours 6 O at 2.02–2.21 Å
Sb ×1 at 0.0000 0.0000 0.0308; neighbours 6 O at 1.91–2.40 Å
O ×4 at 0.7570 0.5000 0.9951; neighbours 5 Mg at 2.02–2.16 Å, 1 Li at 2.17 Å
O ×4 at 0.7407 0.0000 0.9921; neighbours 5 Mg at 2.04–2.21 Å, 1 Sb at 2.20 Å
O ×4 at 0.7525 0.7525 0.4941; neighbours 6 Mg at 2.10–2.17 Å
O ×1 at 0.5000 0.5000 0.4956; neighbours 4 Mg at 2.05 Å, 2 Li at 2.15 Å
O ×2 at 0.5000 0.0000 0.4952; neighbours 6 Mg at 2.01–2.18 Å
O ×1 at 0.0000 0.0000 0.5882; neighbours 2 Sb at 1.91–2.40 Å, 4 Mg at 2.25 Å
Volume 307.8 Å³ per formula unit, formation energy -8836 kJ/mol

ZnV3P3O13
Space group P2_1/m (No. 11), 40 atoms in the conventional cell
Cell: a = 7.254 Å, b = 6.251 Å, c = 10.593 Å, β = 100.47 °
V ×2 at 0.3608 0.7500 0.2032; neighbours 6 O at 1.88–2.09 Å
V ×2 at 0.7706 0.7500 0.4472; neighbours 5 O at 1.88–2.04 Å
V ×2 at 0.0000 0.0000 0.0000; neighbours 6 O at 1.98–2.07 Å
Zn ×2 at 0.6123 0.2500 0.1393; neighbours 5 O at 1.95–2.30 Å
P ×2 at 0.2255 0.7500 0.4829; neighbours 4 O at 1.52–1.54 Å
P ×2 at 0.7241 0.7500 0.7691; neighbours 4 O at 1.49–1.56 Å
P ×2 at 0.3065 0.2500 0.8760; neighbours 4 O at 1.51–1.54 Å
O ×2 at 0.3482 0.2500 0.7410; neighbours 1 P at 1.51 Å, 2 V at 2.02–2.09 Å
O ×4 at 0.7284 0.0530 0.4319; neighbours 1 P at 1.53 Å, 1 V at 1.92 Å
O ×2 at 0.7802 0.7500 0.6404; neighbours 1 P at 1.49 Å, 1 V at 2.04 Å
O ×4 at 0.2090 0.0388 0.8994; neighbours 1 P at 1.54 Å, 1 V at 2.02 Å, 1 Zn at 2.30 Å
O ×2 at 0.6520 0.2500 0.6197; neighbours 1 P at 1.52 Å, 1 V at 1.89 Å
O ×2 at 0.8727 0.2500 0.9089; neighbours 3 V at 1.88–1.98 Å
O ×2 at 0.0181 0.7500 0.4171; neighbours 1 P at 1.54 Å, 1 V at 1.88 Å
O ×4 at 0.5975 0.5647 0.7970; neighbours 1 P at 1.54 Å, 1 V at 1.99 Å, 1 Zn at 2.12 Å
O ×2 at 0.5066 0.2500 0.9563; neighbours 1 P at 1.54 Å, 1 Zn at 1.95 Å, 1 V at 2.09 Å
O ×2 at 0.0990 0.2500 0.1225; neighbours 1 P at 1.56 Å, 2 V at 2.07 Å
Volume 236.2 Å³ per formula unit, formation energy -4773 kJ/mol

CuN6Br2
Space group P1 (No. 1), 9 atoms in the conventional cell
Cell: a = 5.609 Å, b = 5.739 Å, c = 6.076 Å, α = 101.16 °, β = 109.75 °, γ = 99.39 °
Cu ×1 at 0.9165 0.8648 0.8942; neighbours 2 N at 1.96–2.00 Å, 1 Br at 2.34 Å
Br ×1 at 0.7716 0.5556 0.5318; neighbours 1 Cu at 2.34 Å, 2 Br at 2.80–2.82 Å
Br ×1 at 0.2534 0.5230 0.5016; neighbours 2 Br at 2.80–2.82 Å
N ×1 at 0.4650 0.1285 0.8024; neighbours 2 N at 1.20–1.53 Å
N ×1 at 0.6459 0.2879 0.9521; neighbours 2 N at 1.20–1.53 Å
N ×1 at 0.4208 0.7320 0.0925; neighbours 2 N at 1.20–1.55 Å
N ×1 at 0.5804 0.0018 0.1770; neighbours 3 N at 1.43–1.55 Å
N ×1 at 0.6623 0.0323 0.9828; neighbours 3 N at 1.43–1.53 Å, 1 Cu at 2.00 Å
N ×1 at 0.2842 0.8740 0.0657; neighbours 2 N at 1.20–1.55 Å, 1 Cu at 1.96 Å
Volume 175.0 Å³ per formula unit, formation energy 986 kJ/mol

MgN2O12
Space group P1 (No. 1), 30 atoms in the conventional cell
Cell: a = 7.121 Å, b = 7.626 Å, c = 8.633 Å, α = 92.94 °, β = 104.61 °, γ = 96.66 °
Mg ×1 at 0.2354 0.1489 0.0884; neighbours 6 O at 2.04–2.37 Å
Mg ×1 at 0.1083 0.3290 0.6312; neighbours 6 O at 2.03–2.36 Å

Heads up! This article is intended for Site Managers. If you're a Program Facilitator looking for more information about how to review your programs, click here!  

Volunteer engagement on your site is essential for your organization to meet its goals and mission! So, how do you increase and promote engagement? While there's no one-size-fits-all solution to this matter, we do have a few suggestions for best practices that we have seen work for others! 


One great way to increase engagement and promote your site is through communication! Your site sends automated notifications to volunteers when certain actions take place. But you can also send email blasts whenever you want and interact with them on social media! Here are a few best practices for promoting engagement on your site:

  • Send an email blast once a month to your volunteers and consider including some of the following: 
    • Upcoming volunteer opportunities 
    • Organizational updates and reminders
    • Fundraising goals and progress
    • Volunteer stories and spotlights
    • Personal thank yous and messages of appreciation 
    • Calls to action to get involved
  • Build a social media presence 
    • Post regularly 
    • Interact with volunteers
    • Share your social media handles in communications 
    • Focus on one or two social media platforms while building your presence

[simulation data, not part of this text]
____________
Crystal structures (calculated, machine-learned potential, ±0.05 eV per atom)

Mn2O3F
Space group Amm2 (No. 38), 60 atoms in the conventional cell
Cell: a = 14.744 Å, b = 6.183 Å, c = 6.469 Å
Mn ×4 at 0.2005 0.5000 0.4879; neighbours 4 O at 1.89–1.94 Å, 2 F at 2.02–2.07 Å
Mn ×4 at 0.4004 0.5000 0.4945; neighbours 4 O at 1.91 Å, 2 F at 2.08–2.11 Å
Mn ×2 at 0.0000 0.5000 0.4853; neighbours 4 O at 1.83–1.89 Å, 2 F at 2.01 Å
Mn ×4 at 0.0996 0.5000 0.0170; neighbours 5 O at 1.87–1.90 Å, 1 F at 2.02 Å
Mn ×2 at 0.5000 0.5000 0.9692; neighbours 5 O at 1.85–1.90 Å, 1 F at 1.93 Å
Mn ×4 at 0.3010 0.5000 0.0184; neighbours 5 O at 1.83–1.92 Å, 1 F at 1.97 Å
O ×4 at 0.6975 0.5000 0.3019; neighbours 3 Mn at 1.83–1.93 Å
O ×4 at 0.0961 0.5000 0.3053; neighbours 3 Mn at 1.83–1.94 Å
O ×8 at 0.6002 0.6918 0.9902; neighbours 3 Mn at 1.89–1.91 Å
O ×8 at 0.1992 0.6944 0.0090; neighbours 3 Mn at 1.89–1.92 Å
O ×4 at 0.0000 0.6952 0.0050; neighbours 3 Mn at 1.89 Å
O ×2 at 0.5000 0.5000 0.6832; neighbours 3 Mn at 1.85–1.91 Å
F ×2 at 0.5000 0.5000 0.2677; neighbours 3 Mn at 1.93–2.08 Å
F ×4 at 0.2945 0.5000 0.7146; neighbours 3 Mn at 1.97–2.11 Å
F ×4 at 0.0967 0.5000 0.7043; neighbours 3 Mn at 2.01–2.07 Å
Volume 59.0 Å³ per formula unit, formation energy -12.31 eV per formula unit

SrGeP2O8
Space group C2/c (No. 15), 48 atoms in the conventional cell
Cell: a = 16.133 Å, b = 5.049 Å, c = 7.846 Å, β = 115.28 °
Sr ×4 at 0.5000 0.6982 0.7500; neighbours 10 O at 2.58–3.34 Å
Ge ×4 at 0.2500 0.7500 0.5000; neighbours 6 O at 1.81–1.88 Å
P ×8 at 0.1472 0.2591 0.2633; neighbours 4 O at 1.50–1.56 Å
O ×8 at 0.1646 0.0276 0.4048; neighbours 1 P at 1.55 Å, 1 Ge at 1.88 Å, 1 Sr at 2.66 Å
O ×8 at 0.1505 0.5225 0.3688; neighbours 1 P at 1.56 Å, 1 Ge at 1.88 Å, 1 Sr at 2.61 Å
O ×8 at 0.2254 0.2658 0.2048; neighbours 1 P at 1.52 Å, 1 Ge at 1.81 Å
O ×8 at 0.0521 0.2268 0.1094; neighbours 1 P at 1.50 Å, 3 Sr at 2.58–3.34 Å
Volume 144.5 Å³ per formula unit, formation energy -32.38 eV per formula unit

Ba5Y3Br19
Space group P1 (No. 1), 54 atoms in the conventional cell
Cell: a = 10.012 Å, b = 13.652 Å, c = 14.801 Å, α = 85.27 °, β = 71.25 °, γ = 79.26 °
Ba ×1 at 0.2608 0.5706 0.4504; neighbours 9 Br at 3.18–4.14 Å
Ba ×1 at 0.5359 0.8196 0.2437; neighbours 8 Br at 3.15–3.78 Å
Ba ×1 at 0.8771 0.3136 0.8199; neighbours 9 Br at 3.19–4.12 Å
Ba ×1 at 0.2208 0.2824 0.2000; neighbours 8 Br at 3.10–3.55 Å
Ba ×1 at 0.7070 0.1884 0.3217; neighbours 9 Br at 3.32–3.72 Å
Ba ×1 at 0.2735 0.8125 0.6784; neighbours 9 Br at 3.32–3.73 Å
Ba ×1 at 0.7604 0.7174 0.8005; neighbours 8 Br at 3.10–3.56 Å
Ba ×1 at 0.1061 0.6861 0.1790; neighbours 9 Br at 3.19–4.14 Å
Ba ×1 at 0.4471 0.1801 0.7560; neighbours 8 Br at 3.15–3.76 Å
Ba ×1 at 0.7204 0.4294 0.5500; neighbours 9 Br at 3.18–4.14 Å
Y ×1 at 0.6833 0.4760 0.1551; neighbours 6 Br at 2.73–2.86 Å
Y ×1 at 0.1809 0.0158 0.0311; neighbours 6 Br at 2.71–2.83 Å
Y ×1 at 0.8631 0.8228 0.4733; neighbours 6 Br at 2.73–2.89 Å
Y ×1 at 0.1178 0.1766 0.5267; neighbours 6 Br at 2.72–2.89 Å
Y ×1 at 0.8008 0.9847 0.9691; neighbours 6 Br at 2.71–2.83 Å
Y ×1 at 0.2986 0.5241 0.8448; neighbours 6 Br at 2.73–2.86 Å
Br ×1 at 0.5564 0.3141 0.1487; neighbours 1 Y at 2.77 Å, 2 Ba at 3.30–3.55 Å
Br ×1 at 0.7414 0.5084 0.9616; neighbours 1 Y at 2.75 Å, 2 Ba at 3.33–3.56 Å
Br ×1 at 0.1684 0.1421 0.7035; neighbours 1 Y at 2.81 Å, 2 Ba at 3.27–3.44 Å
Br ×1 at 0.5993 0.4442 0.3574; neighbours 1 Y at 2.86 Å, 3 Ba at 3.40–3.49 Å
____________
Back to the text.

So you know: We created some fun templates that you can use to make your own social media announcements! 


One thing you can do is always think like a marketer! This means ensuring you reach your targeted audience through targeted advertisements. In this case, sharing your site and Opportunities with your community on social media, in newsletters, through email, print media, word of mouth, etc. Some of your best advocates are your volunteers. Already got a dedicated community of volunteers? You can see if they'd share their experiences through the social media "grapevine". 

Highlight your volunteer impact

You can create Volunteer Impact Pages (VIPs) that are either shared publicly or privately to highlight the great work your volunteers are doing for the community. This is a great way to boost engagement because you can spotlight your top volunteers and award them with kudos for all that they do for your organization, your programs, and your community. If there's one way to motivate a crowd, it's through accolades and proof that what they're doing is making a difference.